Multiple groups are calling for the Federal Trade Commission to set a national right-to-repair standard. | Mark Van Scyoc/Shutterstock
+++
Mixtures of solids and their lowest-energy products at 0 K (calculated, machine-learned potential)

XeF2 + 2 Tl -> Xe + 2 TlF   -5.18 ± 0.1 eV
CrO3 + 3 Cu -> Cu2O + CuCrO2   -2.80 ± 0.14 eV
TcBr4 + CoBr2: no products of lower energy found
Rh2Se3 + PdSe2 -> PdSe + 2 RhSe2   -0.29 ± 0.2 eV
Au2O3 + 3 Mn -> 2 Au + 3 MnO   -11.93 ± 0.16 eV
OsCl4 + 2 WCl4 -> Os + 2 WCl6   -0.54 ± 0.3 eV
MnF2 + AgF: no products of lower energy found
SnCl4 + TlCl3: no products of lower energy found
AgI + BiI3: no products of lower energy found
HfS2 + Co2S3: no products of lower energy found

* * *

3 SnSe + 2 Np = 3 Sn + Np2Se3
Formation energies (eV): SnSe -0.99; Np 0.00; Sn 0.00; Np2Se3 -9.01.
ΔE = 3×(0.00) + 1×(-9.01) − 3×(-0.99) − 2×(0.00) = -6.04 ± 0.3 eV

HCl + TlCl3: no products of lower energy found

3 H2O + 2 Pr = 3 H2 + Pr2O3
Formation energies (eV): H2O -3.349; Pr 0.000; H2 0.000; Pr2O3 -18.634.
ΔE = 3×(0.000) + 1×(-18.634) − 3×(-3.349) − 2×(0.000) ≈ -8.59 ± 0.6 eV

IrBr3 + HBr: no products of lower energy found

3 PaCl5 + Bi = BiCl3 + 3 PaCl4
Formation energies (eV): PaCl5 -12.315; Bi 0.000; BiCl3 -4.024; PaCl4 -11.098.
ΔE = 1×(-4.024) + 3×(-11.098) − 3×(-12.315) − 1×(0.000) ≈ -0.37 ± 0.4 eV

2 Tl2Te3 + GeTe = 2 TlTe + Tl2GeTe5
Formation energies (eV): Tl2Te3 -0.84; GeTe -0.13; TlTe -0.42; Tl2GeTe5 -1.25.
ΔE = 2×(-0.42) + 1×(-1.25) − 2×(-0.84) − 1×(-0.13) = -0.28 ± 0.4 eV

AlBr3 + Pr = Al + PrBr3
Formation energies (eV): AlBr3 -5.154; Pr 0.000; Al 0.000; PrBr3 -8.787.
ΔE = 1×(0.000) + 1×(-8.787) − 1×(-5.154) − 1×(0.000) ≈ -3.63 ± 0.1 eV

B2O3 + Au: no products of lower energy found

* * *

PdBr2 + 2 Na -> Pd + 2 NaBr
Formation energies (kcal/mol): PdBr2 -27; Na 0; Pd 0; NaBr -85.
ΔE = 1×(0) + 2×(-85) − 1×(-27) − 2×(0) = -143 ± 2 kcal/mol

Pm2Se3 + HfSe2: no products of lower energy found

Y2Se3 + PdSe: no products of lower energy found

Rh2Se3 + 2 Pu -> 2 Rh + Pu2Se3
Formation energies (kcal/mol): Rh2Se3 -58; Pu 0; Rh 0; Pu2Se3 -227.
ΔE = 2×(0) + 1×(-227) − 1×(-58) − 2×(0) = -169 ± 6 kcal/mol

WBr6 + FeBr2: no products of lower energy found

MgSe + Pb: no products of lower energy found

TiO2 + MoO3: no products of lower energy found

3 SbF5 + 5 Tb -> 3 Sb + 5 TbF3
Formation energies (kcal/mol): SbF5 -322; Tb 0; Sb 0; TbF3 -406.
ΔE = 3×(0) + 5×(-406) − 3×(-322) − 5×(0) = -1064 ± 10 kcal/mol

Tc2O7 + IrO2: no products of lower energy found

SnO2 + P2O5 -> SnP2O7
Formation energies (kcal/mol): SnO2 -138; P2O5 -364; SnP2O7 -546.
ΔE = 1×(-546) − 1×(-138) − 1×(-364) = -44 ± 4 kcal/mol
+++
The piece goes on here.
Advocates for electronics repair last month delivered a petition asking the Federal Trade Commission to craft rules to prohibit manufacturers from restricting repair of their products.
U.S. PIRG (Public Interest Research Group) and iFixit sent the 49-page petition to the Federal Trade Commission (FTC) on Nov. 14, outlining their argument for greater federal protections covering device repair. The petition describes manufacturers requiring the use of special tools, withholding repair information from the public, implementing software locks and more.
“A rule protecting the right to repair might take a range of forms, from a prohibition of unfair and deceptive trade practices limiting repair activities, to a repairability labeling system that would enable consumers to make informed purchasing decisions,” the petitioners wrote.
/*
Crystal structure (calculated, ±0.03 eV per atom)

### Rb4Zr3Te16
Space group C2/c (No. 15), 92 atoms in the conventional cell
Cell: a = 11.917 Å, b = 18.473 Å, c = 15.002 Å, β = 102.93 °
Rb ×8 at 0.8996 0.6498 0.0695; neighbours 12 Te at 3.68–4.32 Å, 2 Rb at 5.24–5.41 Å
Rb ×8 at 0.8968 0.1369 0.1282; neighbours 10 Te at 3.58–4.28 Å, 1 Rb at 3.92 Å, 1 Zr at 4.91 Å
Zr ×8 at 0.1807 0.3907 0.2713; neighbours 8 Te at 2.89–3.06 Å, 2 Zr at 3.89–4.21 Å
Zr ×4 at 0.0000 0.8932 0.2500; neighbours 8 Te at 2.92–2.98 Å, 2 Zr at 3.89 Å, 2 Rb at 4.91 Å
Te ×8 at 0.2973 0.4538 0.1260; neighbours 2 Te at 2.91–3.00 Å, 2 Zr at 2.92–3.06 Å, 2 Rb at 3.58–3.83 Å
Te ×8 at 0.9421 0.8522 0.0551; neighbours 2 Te at 2.91–3.02 Å, 1 Zr at 2.95 Å, 3 Rb at 3.70–4.08 Å
Te ×8 at 0.6177 0.4690 0.1227; neighbours 2 Zr at 2.95–2.96 Å, 2 Te at 3.02 Å, 2 Rb at 4.08–4.21 Å
Te ×8 at 0.8050 0.5506 0.2523; neighbours 1 Zr at 2.98 Å, 2 Te at 3.00 Å, 3 Rb at 3.67–4.32 Å
Te ×8 at 0.8526 0.7716 0.2876; neighbours 1 Te at 2.76 Å, 2 Zr at 2.98 Å, 3 Rb at 3.94–4.28 Å
Te ×8 at 0.1452 0.2605 0.1617; neighbours 1 Te at 2.76 Å, 1 Zr at 2.89 Å, 4 Rb at 3.68–4.14 Å
Te ×8 at 0.9837 0.4406 0.1217; neighbours 1 Te at 2.76 Å, 2 Zr at 2.94–3.01 Å, 2 Rb at 3.84–4.03 Å
Te ×8 at 0.8470 0.3225 0.0577; neighbours 1 Te at 2.76 Å, 1 Zr at 2.94 Å, 3 Rb at 3.60–3.95 Å
Volume 804.7 Å³ per formula unit, formation energy -18.74 eV per formula unit
*/
The page goes on here.
The FTC has taken several notable actions favorable to right-to-repair in the last few years. In May 2021, it signaled its support for the right-to-repair movement, with the commission’s four members unanimously approving a lengthy report describing restrictions to device repair.
Next comes a data listing. The piece continues afterwards.
<<<
## Crystal structures (computed, from a machine-learned potential, ±5 kJ/mol per atom)

Sn3O8
Space group Immm (No. 71), 22 atoms in the conventional cell
Cell: a = 6.296 Å, b = 6.689 Å, c = 7.142 Å
Sn ×4 at 0.2508 0.0000 0.5000
Sn ×2 at 0.0000 0.0000 0.0000
O ×8 at 0.1988 0.0000 0.7795
O ×4 at 0.0000 0.6919 0.0000
O ×4 at 0.5000 0.7080 0.0000
Volume 150.4 Å³ per formula unit, formation energy -973 kJ/mol

---

CaSn3
Space group Pm-3m (No. 221), 4 atoms in the conventional cell
Cell: a = 4.701 Å
Ca ×1 at 0.5000 0.5000 0.5000
Sn ×3 at 0.5000 0.0000 0.0000
Volume 103.9 Å³ per formula unit, formation energy -152 kJ/mol

---

MgFe12O12F12
Space group Pm (No. 6), 37 atoms in the conventional cell
Cell: a = 9.429 Å, b = 3.045 Å, c = 14.120 Å, β = 92.62 °
Mg ×1 at 0.0327 0.5000 0.1846
Fe ×1 at 0.9880 0.0000 0.9993
Fe ×1 at 0.9563 0.0000 0.3582
Fe ×1 at 0.9977 0.0000 0.6632
Fe ×1 at 0.7542 0.5000 0.1734
Fe ×1 at 0.7259 0.5000 0.4940
Fe ×1 at 0.7557 0.5000 0.8417
Fe ×1 at 0.4816 0.0000 0.3418
Fe ×1 at 0.5250 0.0000 0.9797
Fe ×1 at 0.4752 0.0000 0.6674
Fe ×1 at 0.3116 0.5000 0.0725
Fe ×1 at 0.2688 0.5000 0.4968
Fe ×1 at 0.2714 0.5000 0.8289
O ×1 at 0.8883 0.5000 0.2853
O ×1 at 0.9052 0.5000 0.9347
O ×1 at 0.8880 0.0000 0.1204
O ×1 at 0.8279 0.0000 0.4514
O ×1 at 0.6569 0.0000 0.8876
O ×1 at 0.5802 0.5000 0.3998
O ×1 at 0.3995 0.5000 0.9434
O ×1 at 0.3946 0.5000 0.6050
O ×1 at 0.4114 0.0000 0.0976
O ×1 at 0.3330 0.0000 0.4321
O ×1 at 0.3549 0.0000 0.7730
O ×1 at 0.1170 0.5000 0.0613
F ×1 at 0.8786 0.5000 0.6061
F ×1 at 0.8517 0.0000 0.7664
F ×1 at 0.6377 0.0000 0.2302
F ×1 at 0.6353 0.0000 0.5725
F ×1 at 0.6361 0.5000 0.0515
F ×1 at 0.6033 0.5000 0.7291
F ×1 at 0.3927 0.5000 0.2663
F ×1 at 0.1161 0.0000 0.2516
F ×1 at 0.1593 0.0000 0.8972
F ×1 at 0.1480 0.0000 0.5672
F ×1 at 0.0802 0.5000 0.4172
F ×1 at 0.1027 0.5000 0.7369
Volume 405.0 Å³ per formula unit, formation energy -7596 kJ/mol
>>>
Back to the piece.
That summer, the FTC announced it would increase enforcement of existing laws prohibiting manufacturers from blocking independent repair. The enforcement came shortly after the White House issued an executive order encouraging the FTC to support right-to-repair policies.
The November petition argues that an FTC rulemaking “is necessary to provide uniform repairability standards, and to bring competition law in line with modern market realities.”
The FTC has not yet issued notice of any proposed rulemaking covering repair.
Separately, a group of 59 state lawmakers from around the country wrote to the FTC at the end of November, asking the commission to manage a federal standard allowing for product repair scoring. The lawmakers said they’re looking at state-level reforms to provide consumers with repair scores, but that they want to avoid duplicating their efforts and want consistent repairability information across states. A federal standard would do just that, they wrote.
“Repair scores for tech such as laptops, phones and appliances could work like EnergyGuide labels for repairability,” they wrote. “They provide consumers with a 1 through 10 score that measures availability of spare parts, ease of disassembly and longevity of support before consumers purchase expensive devices.”